Month: November 2008

Lincoln Longwool

 April Kingsman  November 23, 2008  6 Comments on Lincoln Longwool

Lincoln Longwool: Lincoln Longwool is a rare breed of sheep now found mainly in Lincolnshire, with white faces and long shiny wool. The animals are very large and slow to mature. Raising rare breeds like Lincoln Longwool can enhance genetic diversity and resilience in sheep farming.


 April Kingsman  November 22, 2008  3 Comments on Merinolandschaf

Merinolandschaf: a breed of sheep found in South Germany. Large traveling flocks are common. Raising Merinolandschaf sheep can provide farmers with a versatile and productive breed, contributing to better income and farm sustainability.


 April Kingsman  November 21, 2008  9 Comments on Linoil

## Crystal structures (calculated, ±0.04 eV per atom)

### Na3BaCPO7
Space group P2_1 (No. 4), 26 atoms in the conventional cell
Cell: a = 5.493 Å, b = 7.079 Å, c = 9.149 Å, β = 92.99 °
Ba ×2 at 0.9586 0.2513 0.8274; neighbours 9 O at 2.65–3.00 Å
Na ×2 at 0.0331 0.5697 0.5168; neighbours 6 O at 2.27–2.78 Å
Na ×2 at 0.5376 0.8043 0.6412; neighbours 6 O at 2.43–2.90 Å
Na ×2 at 0.4786 0.4719 0.0040; neighbours 5 O at 2.25–2.58 Å
P ×2 at 0.0420 0.7765 0.8057; neighbours 4 O at 1.53 Å
C ×2 at 0.4411 0.2339 0.6645; neighbours 3 O at 1.28–1.30 Å
O ×2 at 0.2526 0.2980 0.5925; neighbours 1 C at 1.28 Å, 3 Na at 2.35–2.48 Å, 1 Ba at 2.77 Å
O ×2 at 0.6191 0.1632 0.5972; neighbours 1 C at 1.28 Å, 3 Na at 2.32–2.61 Å, 1 Ba at 2.81 Å
O ×2 at 0.1189 0.8988 0.6775; neighbours 1 P at 1.53 Å, 3 Na at 2.27–2.78 Å, 1 Ba at 3.00 Å
O ×2 at 0.8896 0.6074 0.7472; neighbours 1 P at 1.54 Å, 2 Na at 2.30–2.54 Å, 1 Ba at 2.65 Å
O ×2 at 0.4541 0.2398 0.8067; neighbours 1 C at 1.30 Å, 2 Na at 2.44–2.58 Å, 2 Ba at 2.74–2.77 Å
O ×2 at 0.8809 0.8935 0.9062; neighbours 1 P at 1.55 Å, 1 Na at 2.25 Å, 2 Ba at 2.67–2.74 Å
O ×2 at 0.2714 0.7171 0.8980; neighbours 1 P at 1.54 Å, 3 Na at 2.27–2.90 Å, 1 Ba at 2.88 Å
Volume 177.6 Å³ per formula unit, formation energy -32.32 eV per formula unit

---

### K2AgFeF6
Space group Fm-3m (No. 225), 40 atoms in the conventional cell
Cell: a = 8.534 Å
K ×8 at 0.2500 0.7500 0.2500; neighbours 12 F at 3.03 Å
Fe ×4 at 0.0000 0.5000 0.0000; neighbours 6 F at 1.92 Å
Ag ×4 at 0.0000 0.0000 0.0000; neighbours 6 F at 2.35 Å
F ×24 at 0.0000 0.0000 0.7247; neighbours 1 Fe at 1.92 Å, 1 Ag at 2.35 Å, 4 K at 3.03 Å
Volume 155.4 Å³ per formula unit, formation energy -25.21 eV per formula unit

---

### AcOF
Space group F-43m (No. 216), 12 atoms in the conventional cell
Cell: a = 5.909 Å
Ac ×4 at 0.0000 0.5000 0.0000; neighbours 4 O at 2.56 Å, 4 F at 2.56 Å
O ×4 at 0.7500 0.7500 0.2500; neighbours 4 Ac at 2.56 Å
F ×4 at 0.2500 0.7500 0.2500; neighbours 4 Ac at 2.56 Å
Volume 51.6 Å³ per formula unit, formation energy -12.31 eV per formula unit

---

### N3S2O8
Space group P2/c (No. 13), 52 atoms in the conventional cell
Cell: a = 10.805 Å, b = 6.052 Å, c = 18.336 Å, β = 122.16 °
S ×4 at 0.1021 0.9651 0.1561; neighbours 4 O at 1.46 Å
S ×4 at 0.5975 0.4831 0.6546; neighbours 4 O at 1.47 Å
N ×4 at 0.3161 0.0771 0.4851
N ×4 at 0.1777 0.4227 0.0111
N ×2 at 0.0000 0.3789 0.2500
N ×2 at 0.5000 0.8956 0.7500
O ×4 at 0.8376 0.1324 0.8919; neighbours 1 S at 1.47 Å
O ×4 at 0.5383 0.6916 0.6079; neighbours 1 S at 1.47 Å
O ×4 at 0.5095 0.6557 0.3408; neighbours 1 S at 1.47 Å
O ×4 at 0.0439 0.1707 0.1071; neighbours 1 S at 1.47 Å
O ×4 at 0.3465 0.6102 0.3962; neighbours 1 S at 1.47 Å
O ×4 at 0.9937 0.8275 0.1599; neighbours 1 S at 1.47 Å
O ×4 at 0.7928 0.0064 0.7515; neighbours 1 S at 1.46 Å
O ×4 at 0.7059 0.5074 0.7469; neighbours 1 S at 1.47 Å
Volume 253.8 Å³ per formula unit, formation energy 9.22 eV per formula unit


## Crystal structures (±0.04 eV/atom)

Ca2ZrTiGe2O10
Space group P-1 (No. 2), 16 atoms in the conventional cell
Cell: a = 5.462 Å, b = 5.705 Å, c = 7.275 Å, α = 104.85 °, β = 101.62 °, γ = 107.18 °
Ca ×2 at 0.1638 0.8246 0.7929; neighbours 8 O at 2.29–2.90 Å
Zr ×1 at 0.5000 0.5000 0.5000; neighbours 6 O at 2.03–2.11 Å
Ti ×1 at 0.5000 0.5000 0.0000; neighbours 6 O at 1.85–2.03 Å
Ge ×2 at 0.1756 0.8130 0.2467; neighbours 4 O at 1.74–1.76 Å
O ×2 at 0.2166 0.1227 0.3932; neighbours 1 Ge at 1.74 Å, 1 Zr at 2.08 Å, 1 Ca at 2.38 Å
Back to the text.

Linoil: Linoil is linseed oil. Producing linseed oil can add value to flax farming and provide a versatile product for various uses.

Calf Management

 April Kingsman  November 20, 2008  5 Comments on Calf Management

The care and management of young calves to ensure their health, growth, and development. Calf management includes nutrition, housing, and health care practices. For instance, implementing a calf management program to raise healthy replacement heifers.


 April Kingsman  November 19, 2008  8 Comments on Huller

huller: A kind of threshing machine which removes seeds from their husks. Using hullers ensures efficient seed processing and quality.


 April Kingsman  November 19, 2008  5 Comments on Ecosystem

ecosystem: A complex of plant, animal, and microorganism communities and their interactions with the environment in which they live. European wetlands are classic examples of ecosystems that have been shaped by humans. Understanding ecosystems helps farmers create balanced and productive farming systems.

Pasted in at this point: a data listing
=====
Relaxed crystal structures (calculated, machine-learned potential, ±0.03 eV per atom)

### Cu2V2O7
Space group Fdd2 (No. 43), 88 atoms in the conventional cell
Cell: a = 8.463 Å, b = 20.636 Å, c = 6.410 Å
V ×16 at 0.9045 0.3007 0.0133
Cu ×16 at 0.8640 0.3343 0.4945
O ×8 at 0.2500 0.2500 0.5985
O ×16 at 0.8457 0.3378 0.7920
O ×16 at 0.9380 0.3559 0.2177
O ×16 at 0.8105 0.4965 0.2249
Volume 139.9 Å³ per formula unit, formation energy -19.72 eV per formula unit

### CuV2O6
Space group P-1 (No. 2), 9 atoms in the conventional cell
Cell: a = 3.542 Å, b = 4.834 Å, c = 6.501 Å, α = 70.37 °, β = 87.16 °, γ = 70.54 °
V ×2 at 0.1808 0.6102 0.6570
Cu ×1 at 0.0000 0.0000 0.0000
O ×2 at 0.0296 0.9363 0.7252
O ×2 at 0.2891 0.3122 0.8902
O ×2 at 0.3119 0.3892 0.4310
Volume 98.6 Å³ per formula unit, formation energy -18.14 eV per formula unit

### Cu3V4O10
Space group P-1 (No. 2), 17 atoms in the conventional cell
Cell: a = 3.748 Å, b = 6.242 Å, c = 9.076 Å, α = 70.31 °, β = 86.28 °, γ = 72.79 °
V ×2 at 0.7494 0.9517 0.6471
V ×2 at 0.4435 0.5531 0.6534
Cu ×2 at 0.1487 0.6876 0.9930
Cu ×1 at 0.5000 0.0000 0.0000
O ×2 at 0.9101 0.6358 0.6357
O ×2 at 0.7563 0.8876 0.8483
O ×2 at 0.5808 0.2949 0.6018
O ×2 at 0.4634 0.4547 0.8547
O ×2 at 0.2738 0.9175 0.6039
Volume 190.8 Å³ per formula unit, formation energy -32.91 eV per formula unit

### ZnCuV2O7
Space group P2/c (No. 13), 66 atoms in the conventional cell
Cell: a = 9.900 Å, b = 8.282 Å, c = 10.128 Å, β = 96.02 °
V ×4 at 0.3303 0.7777 0.2114
V ×4 at 0.3320 0.2586 0.1244
V ×4 at 0.9911 0.7263 0.5454
Zn ×4 at 0.3611 0.5691 0.9223
Zn ×2 at 0.0000 0.0719 0.7500
Cu ×4 at 0.7025 0.0709 0.0894
Cu ×2 at 0.0000 0.5633 0.2500
O ×4 at 0.3051 0.2479 0.5396
O ×4 at 0.6430 0.2350 0.2056
O ×2 at 0.5000 0.1567 0.7500
O ×4 at 0.0482 0.0956 0.3926
O ×4 at 0.5727 0.5890 0.9296
O ×4 at 0.2289 0.0779 0.7708
O ×4 at 0.1628 0.6792 0.5918
O ×4 at 0.0273 0.2650 0.6271
O ×4 at 0.9068 0.5766 0.6152
O ×4 at 0.6471 0.0879 0.4570
O ×4 at 0.6891 0.6034 0.2131
Volume 137.6 Å³ per formula unit, formation energy -21.73 eV per formula unit

### Zn3Cu3V4O22
Space group P-1 (No. 2), 32 atoms in the conventional cell
Cell: a = 5.903 Å, b = 5.917 Å, c = 14.187 Å, α = 85.84 °, β = 85.06 °, γ = 60.38 °
V ×2 at 0.9795 0.0157 0.1238
V ×2 at 0.0144 0.9904 0.6281
Zn ×1 at 0.5000 0.0000 0.0000
Zn ×1 at 0.5000 0.0000 0.5000
Zn ×1 at 0.5000 0.5000 0.0000
Cu ×1 at 0.5000 0.5000 0.5000
Cu ×1 at 0.0000 0.5000 0.5000
Cu ×1 at 0.0000 0.5000 0.0000
O ×2 at 0.6132 0.6352 0.2632
O ×2 at 0.7182 0.6812 0.8305
O ×2 at 0.6873 0.6515 0.4472
O ×2 at 0.6994 0.6565 0.9244
O ×2 at 0.9618 0.0188 0.2479
O ×2 at 0.0981 0.6972 0.4177
O ×2 at 0.1703 0.6686 0.9241
O ×2 at 0.1868 0.1083 0.3994
O ×2 at 0.1847 0.1250 0.9097
O ×2 at 0.6753 0.2092 0.4239
O ×2 at 0.6996 0.1528 0.9200
Volume 428.9 Å³ per formula unit, formation energy -38.78 eV per formula unit

### ZnCu3V4O14
Space group P1 (No. 1), 22 atoms in the conventional cell
Cell: a = 5.516 Å, b = 5.607 Å, c = 10.107 Å, α = 104.34 °, β = 103.58 °, γ = 92.90 °
V ×1 at 0.4940 0.0442 0.7098
V ×1 at 0.9589 0.5016 0.7888
V ×1 at 0.4937 0.9438 0.2855
V ×1 at 0.0530 0.4977 0.2137
Zn ×1 at 0.9111 0.7650 0.5219
Cu ×1 at 0.2652 0.1217 0.9881
Cu ×1 at 0.1162 0.2721 0.4874
Cu ×1 at 0.7352 0.8798 0.0143
O ×1 at 0.6434 0.8355 0.6251
O ×1 at 0.1506 0.3399 0.8741
O ×1 at 0.3078 0.1235 0.3602
O ×1 at 0.8696 0.6750 0.1358
O ×1 at 0.6478 0.3429 0.7394
O ×1 at 0.3708 0.6275 0.2534
O ×1 at 0.1978 0.0369 0.6041
O ×1 at 0.9607 0.7872 0.8946
=====


 April Kingsman  November 18, 2008  1 Comment on Wild

wild: Wild refers to animals or plants that are not domesticated or cultivated. Understanding wild species is important for farmers to manage their land effectively, preserving biodiversity and preventing potential damage from wild animals.


 April Kingsman  November 18, 2008  2 Comments on Nest

nest: 1. a construction built by birds and some fish for their eggs. 2. a construction made by some social insects such as ants and bees for the colony to live in. verb to build a nest. Encouraging the presence of beneficial birds and insects on farms by providing nesting sites can enhance pest control and pollination. Farmers can benefit from supporting these natural allies, reducing the need for chemical inputs and promoting ecological balance. Creating habitats for nesting also contributes to biodiversity and environmental health, supporting sustainable farming practices.


 April Kingsman  November 17, 2008  0 Comments on Spermicide

spermicide: a substance that kills spermatozoa. Using spermicides helps farmers manage reproduction in livestock, supporting population control and productivity.


 April Kingsman  November 17, 2008  0 Comments on Lindane

Lindane: Lindane is an organochlorine pesticide. It is a persistent organic pollutant and has been banned for all agricultural uses in the European Union. Formula: C6H6Cl6. Understanding the impacts of pesticides like lindane can help farmers adopt sustainable pest management practices.